Membership Info


All neurologists, MD’s and DO’s, licensed in the state of Florida are considered members of the Florida Society of Neurology unless they choose to opt out. The society offers the following membership classes: Active, Junior, Emeritus, Fellow, Honorary, and Affiliate.

A.    Active Members shall be physicians who are engaged in the practice of Neurology in the State of Florida and who are board eligible or board certified in Neurology by the American Board of Psychiatry and Neurology or equivalent board.  Active members may vote in Florida Society of Neurology meetings and are eligible to hold and executive board or officer position, and will receive the financial benefits and discounts (such as for the annual meeting) of the Society.  Additional benefits include; a one page bio, pick and practice description/promotional page on the FSN website under the “Find a Neurologist” heading, participation in (i.e. authorship) the “blog section” and “FSN Form” section of the FSN website, special discounts with our industry affiliates and representation of the specialty of neurology in the state of Florida to the rest of the world.

B.    Junior Members shall be primarily for those individuals who are engaged in postgraduate studies in the state of Florida directed toward qualification to be certified in Neurology, including internship year, neurology residency, and fellowship.  Junior membership may last no longer than six months from the end of neurology training (typically fellowship).  Junior Membership will also be extended to those in physician training in an allopathic or osteopathic school in the state of Florida who also are members of a Student Interest Group in Neurology and those who match into a neurology program while currently students in Florida or those students who match into a Florida neurology residency program.  Junior membership is non-voting and not eligible to hold an executive board or officer position other than those positions set aside specifically for Junior Members.  Junior member benefits include receiving information from the Florida Society of Neurology regarding neurology issues and opportunities in the state of Florida (such as the annual meeting) and representation of the specialty of neurology in the state of Florida to the rest of the world.

C.    Emeritus Members shall be active members who have retired from active practice or have reached the age of 65, who may be considered for Emeritus Membership on their own request.  Emeritus Members may be eligible for some financial benefits as determined by the executive board (such as for the annual meeting), may vote and may hold an executive board or office position.  Additional benefits include receiving information from the Florida Society of Neurology regarding neurology issues and opportunities in the state of Florida (such as the annual meeting) and representation of the specialty of neurology in the state of Florida to the rest of the world.

D.    Fellow of the Florida Society of Neurology - Active Members may apply on their own request for Fellow status after they have been dues paying active members in the society for five years.  Fellows of the Florida Society of Neurology are entitled to advertise their status as a fellow, affix the initials F.F.S.N. to their name, and be recognized by the Florida Society of Neurology in other ways.  Fellowship in the Florida Society of Neurology is a privilege and requires continuation of active dues payment or reaching emeritus membership status, as well as setting a good example for all neurologists in the state of Florida.   Fellows of the Florida Society of Neurology are otherwise treated as Active members in good stead in all other respects in terms of rights and benefits.

E.    Honorary Members shall be those who have made outstanding contribution to the advancement of the science and practice of neurology and are, or have been actively engaged in the scientific development of the work.  Honorary Membership may be granted to lay individuals who have contributed greatly in support of the objectives of the Florida Society of Neurology.  No particular rights or benefits accrue from this honor though some may be assigned at the discretion of the executive board.  This membership may be held in combination with another membership class and should not be construed in limiting any rights and benefits of any other membership class held in the Florida Society of Neurology.

F.    Affiliate Members shall be those who are not neurologists or neurologists in training or otherwise do not fit in one of the above groups who wish to voluntarily associate with and support the Florida Society of Neurology.  This is a non-voting membership but may receive some benefits and discounts at the discretion of the executive board

(numbers from a calculation from elsewhere)
'''
Crystal structures (calculated, ±0.7 kcal/mol per atom)

### Rb2Hg3Ge2S8
Space group P2_1/c (No. 14), 30 atoms in the conventional cell
Cell: a = 9.908 Å, b = 6.331 Å, c = 13.029 Å, β = 96.81 °
Rb ×4; neighbours 8 S at 3.27–3.81 Å
Hg ×4; neighbours 4 S at 2.41–2.85 Å
Hg ×2; neighbours 4 S at 2.34–3.18 Å
Ge ×4; neighbours 4 S at 2.17–2.25 Å
S ×4; neighbours 1 Ge at 2.22 Å, 1 Hg at 2.41 Å, 2 Rb at 3.35–3.42 Å
S ×4; neighbours 1 Ge at 2.17 Å, 2 Hg at 2.69–2.85 Å, 2 Rb at 3.27–3.81 Å
S ×4; neighbours 1 Ge at 2.25 Å, 1 Hg at 2.34 Å, 2 Rb at 3.32–3.41 Å
S ×4; neighbours 1 Ge at 2.22 Å, 2 Hg at 2.43–3.18 Å, 2 Rb at 3.32–3.59 Å
Volume 405.8 Å³ per formula unit, formation energy -233 kcal/mol

---

### Li7Co3Mn2O12
Space group Cm (No. 8), 48 atoms in the conventional cell
Cell: a = 14.817 Å, b = 2.818 Å, c = 9.953 Å, β = 110.65 °
Li ×2; neighbours 6 O at 1.90–2.34 Å
Li ×2; neighbours 6 O at 1.95–2.19 Å
Li ×2; neighbours 6 O at 1.94–2.15 Å
Li ×2; neighbours 6 O at 1.88–2.23 Å
Li ×2; neighbours 6 O at 1.94–2.14 Å
Li ×2; neighbours 6 O at 1.96–2.36 Å
Li ×2; neighbours 6 O at 1.96–2.14 Å
Mn ×2; neighbours 6 O at 1.77–2.03 Å, 2 Mn at 2.82 Å
Mn ×2; neighbours 6 O at 1.86–1.92 Å, 2 Mn at 2.82 Å
Co ×2; neighbours 6 O at 1.89–1.95 Å
Co ×2; neighbours 6 O at 1.85–2.03 Å
Co ×2; neighbours 6 O at 1.90–1.92 Å
O ×2; neighbours 2 Mn at 1.90 Å, 4 Li at 1.94–2.11 Å
O ×2; neighbours 3 Co at 1.90 Å, 3 Li at 2.06–2.36 Å
O ×2; neighbours 1 Mn at 1.86 Å, 2 Co at 1.96 Å, 3 Li at 2.10–2.13 Å
O ×2; neighbours 1 Co at 1.85 Å, 5 Li at 1.88–1.96 Å
O ×2; neighbours 2 Co at 1.92 Å, 1 Mn at 2.03 Å, 3 Li at 2.08 Å
O ×2; neighbours 2 Mn at 1.92 Å, 1 Co at 1.95 Å, 3 Li at 2.15–2.29 Å
O ×2; neighbours 3 Co at 1.89–1.91 Å, 3 Li at 2.15–2.18 Å
O ×2; neighbours 2 Mn at 1.91 Å, 1 Co at 2.03 Å, 3 Li at 2.05–2.19 Å
O ×2; neighbours 1 Mn at 1.77 Å, 5 Li at 1.94–2.14 Å
O ×2; neighbours 1 Co at 1.91 Å, 2 Mn at 1.94 Å, 3 Li at 2.04–2.23 Å
O ×2; neighbours 1 Mn at 1.91 Å, 2 Co at 1.92 Å, 3 Li at 2.14–2.34 Å
O ×2; neighbours 2 Co at 1.90 Å, 4 Li at 1.95–2.01 Å
Volume 194.4 Å³ per formula unit, formation energy -1066 kcal/mol


# Relaxed crystal structure (computed, machine-learned potential, ±0.03 eV per atom)

Ba2Sn3O7
Space group Pmmm (No. 47), 12 atoms in the conventional cell
Cell: a = 3.779 Å, b = 3.993 Å, c = 13.315 Å
Ba ×2; neighbours 10 O at 2.63–3.36 Å
Sn ×2; neighbours 4 O at 2.04–2.09 Å, 1 Sn at 2.77 Å
Sn ×1; neighbours 4 O at 1.93–2.00 Å
O ×1; neighbours 2 Sn at 2.00 Å, 4 Ba at 3.36 Å
O ×2; neighbours 2 Sn at 2.04 Å, 2 Ba at 2.63 Å
O ×2; neighbours 2 Sn at 2.09 Å, 2 Ba at 2.67 Å
O ×2; neighbours 1 Sn at 1.93 Å, 4 Ba at 2.88 Å
Volume 200.9 Å³ per formula unit, formation energy -24.78 eV per formula unit

* * *

# Relaxed crystal structure (±5 kJ/mol per atom)

Ba7SnN6
Space group Pbcn (No. 60), 56 atoms in the conventional cell
Cell: a = 12.379 Å, b = 6.958 Å, c = 14.685 Å
Ba ×8 at 0.0336 0.7392 0.4795; neighbours 5 N at 2.65–3.25 Å
Ba ×8 at 0.2330 0.8362 0.1282; neighbours 5 N at 2.61–3.13 Å
Ba ×8 at 0.2901 0.5984 0.3797; neighbours 5 N at 2.57–3.27 Å
Ba ×4 at 0.0000 0.4282 0.2500; neighbours 4 N at 2.78–2.87 Å
Sn ×4 at 0.0000 0.9222 0.2500; neighbours 4 N at 2.11 Å
N ×8 at 0.1286 0.7422 0.2931; neighbours 1 Sn at 2.12 Å, 5 Ba at 2.57–2.98 Å
N ×8 at 0.1645 0.5989 0.0036; neighbours 6 Ba at 2.61–2.88 Å
N ×8 at 0.4471 0.5979 0.1419; neighbours 1 Sn at 2.11 Å, 6 Ba at 2.65–3.27 Å
Volume 316.2 Å³ per formula unit, formation energy -741 kJ/mol

* * *
'''

G.    Dues as set by the Board of Directors are paid yearly by Fellows and Active Members (see description for additional benefits)  Affiliate Members, Junior Members, Emeritus Members and Honorary Members do not have to pay yearly dues (though may choose to do so if they are eligible for a second class of membership).  Only Fellows, Active Members and Emeritus members may vote and hold offices.  Junior Members are eligible for resident board positions.

H.    Policy for termination of membership may be set by the Board of Directors (e.g. for the failure to pay yearly dues, unfavorable conduct)

I.    Any special assessment of Members must be approved by the Board of Directors and failure to pay the assessment may affect membership standing.

J.    Application for any membership standing should be made on an approved membership application (either electronic or on paper) or in writing (either electronic or on paper) to the Society.